A brine pool is an accumulation of very
salty water at the bottom of the ocean. And the water is so salty, or we'd call it saline,
that it sits as a pool beneath the seawater. It gives us a window into how oceans are born. And indeed we know this from a hundred
million years ago when the Atlantic formed, when it was a baby sea just starting
to open up like the Red Sea is today. But the processes that were going on in the early Atlantic a hundred million years
ago are very poorly understood. But with the Red Sea, we can
watch it in process today. So it's an incredibly powerful analog to
the formation of all of the oceans on Earth. Quite recently, a brine pool was found,
not at the spreading axis of the Red Sea where there's a lot of volcanic activity,
but slightly off it in shallower water and that gave an indication that maybe
they exist in other environments. They've certainly never been found
outside the Red Sea in the Gulf of Aqaba and they've certainly never been found
on the coast, which is where we found it. Yes, it might be long along the wall. It kind of seems surprising, unless
<<<
## Crystal structures (calculated, from a machine-learned potential, ±1.2 kcal/mol per atom)

### UTe2
Space group P4/nmm (No. 129), 6 atoms in the conventional cell, origin choice 2
Cell: a = 4.456 Å, c = 8.802 Å
U ×2 at 0.2500 0.2500 0.7328; neighbours 9 Te at 3.22–3.27 Å, 4 U at 4.46 Å
Te ×2 at 0.2500 0.2500 0.3667; neighbours 5 U at 3.22–3.27 Å
Te ×2 at 0.7500 0.2500 0.0000; neighbours 4 Te at 3.15 Å, 4 U at 3.24 Å
Volume 87.4 Å³ per formula unit, formation energy −70 kcal/mol
Same arrangement of atoms: DyTe2, TmTe2, YTe2, TbTe2

### KYbO2
Space group R-3m (No. 166), 12 atoms in the conventional cell
Cell: a = 3.391 Å, c = 18.408 Å
K ×3 at 0.0000 0.0000 0.0000; neighbours 6 O at 2.75 Å
Yb ×3 at 0.6667 0.3333 0.8333; neighbours 6 O at 2.26 Å
O ×6 at 0.3333 0.6667 0.8948; neighbours 3 Yb at 2.26 Å, 3 K at 2.75 Å
Volume 61.1 Å³ per formula unit, formation energy −272 kcal/mol
Same arrangement of atoms: Gd2CCl, KTmO2, Ca2NBr, RbPrO2

### RbCuCl3
Space group Pbcn (No. 60), 20 atoms in the conventional cell
Cell: a = 6.930 Å, b = 11.673 Å, c = 6.132 Å
Rb ×4 at 0.0000 0.3373 0.2500; neighbours 12 Cl at 3.35–3.97 Å
Cu ×4 at 0.5000 0.5000 0.5000; neighbours 6 Cl at 2.28–2.74 Å
Cl ×4 at 0.0000 0.1514 0.7500; neighbours 2 Cu at 2.34 Å, 4 Rb at 3.47–3.76 Å
Cl ×8 at 0.2556 0.4145 0.6893; neighbours 2 Cu at 2.28–2.74 Å, 4 Rb at 3.35–3.97 Å
Volume 124.0 Å³ per formula unit, formation energy −160 kcal/mol

### MgTa3
Space group Cmcm (No. 63), 16 atoms in the conventional cell
Cell: a = 6.260 Å, b = 9.753 Å, c = 4.746 Å
Mg ×4 at 0.5000 0.6616 0.7500; neighbours 12 Ta at 2.85–3.14 Å
Ta ×8 at 0.2588 0.4015 0.7500; neighbours 10 Ta at 2.81–3.79 Å, 4 Mg at 2.85–2.95 Å
Ta ×4 at 0.5000 0.1363 0.7500; neighbours 10 Ta at 2.81–3.56 Å, 4 Mg at 3.08–3.14 Å
Volume 72.4 Å³ per formula unit, formation energy 23 kcal/mol

-----

Isostructural ANiBi, A = Pr, Tb, Dy, Tm and Lu, F-43m (No. 216) (calculated, ±0.05 eV/atom)

compound,a (Å),formation energy from the elements (eV/atom)
PrNiBi,6.548,−0.817
TbNiBi,6.409,−0.801
DyNiBi,6.391,−0.800
TmNiBi,6.348,−0.774
LuNiBi,6.313,−0.755

---

Relaxed crystal structure (±0.03 eV/atom)

### Ni4Bi9O18
Space group P1 (No. 1), 31 atoms in the conventional cell
Cell: a = 8.333 Å, b = 8.421 Å, c = 8.653 Å, α = 108.79 °, β = 110.91 °, γ = 104.87 °
Ni ×1 at 0.5321 0.7177 0.8189
Ni ×1 at 0.8120 0.5010 0.7242
Ni ×1 at 0.3407 0.2360 0.5173
Ni ×1 at 0.5138 0.3284 0.2094
Bi ×1 at 0.8080 0.1387 0.3167
Bi ×1 at 0.9807 0.9619 0.9829
Bi ×1 at 0.1194 0.2853 0.8246
Bi ×1 at 0.3251 0.7928 0.1038
Bi ×1 at 0.6081 0.1568 0.8206
Bi ×1 at 0.7696 0.6413 0.1597
Bi ×1 at 0.6535 0.7936 0.5156
Bi ×1 at 0.1818 0.4578 0.2972
Bi ×1 at 0.1595 0.8201 0.6253
O ×1 at 0.3527 0.1012 0.0495
O ×1 at 0.8865 0.2984 0.6398
O ×1 at 0.3387 0.6337 0.8792
O ×1 at 0.0315 0.6896 0.9591
O ×1 at 0.7493 0.8894 0.3316
O ×1 at 0.5902 0.3571 0.7225
O ×1 at 0.9981 0.2717 0.0048
O ×1 at 0.3075 0.0869 0.6674
O ×1 at 0.3426 0.5884 0.1937
O ×1 at 0.0865 0.1940 0.3802
O ×1 at 0.0515 0.7263 0.3358
O ×1 at 0.6598 0.3327 0.0844
O ×1 at 0.7066 0.5759 0.3644
O ×1 at 0.3943 0.7697 0.6222
O ×1 at 0.3946 0.3536 0.3579
O ×1 at 0.7331 0.9582 0.0240
O ×1 at 0.9571 0.9845 0.7221
O ×1 at 0.7302 0.7071 0.7404
Volume 487.3 Å³ per formula unit, formation energy -1.019 eV/atom

---

Relaxed crystal structures (±0.05 eV/atom)

### NiMn2Bi3O9
Space group P1 (No. 1), 30 atoms in the conventional cell
Cell: a = 5.367 Å, b = 5.468 Å, c = 13.497 Å, α = 91.54 °, β = 90.73 °, γ = 117.04 °
>>>
it's ginormous, that we'd just stumble across it, right? Unless it ran the whole length of the bottom here. So freaking cool. It's the first one in the
Northern Red Sea in the Aqaba. Wow. Woah. We'd been driving for eight and
a half hours across this barren, abyssal plain and I felt incredibly guilty because
all of the effort had gone into finding nothing. And something changed in the far
distance. It looked a little bit murky and I remember the sea floor was getting darker. And we were starting to approach the wall from
the coastline at that point and I've thought, "Oh, we must now be at the end
of the dive and we've failed." But the image got slightly darker and then as
we got closer there was little bits of seaweed, which have washed down from the
shallows, but they were floating just above the seafloor in a really weird way. And then the lights from the ROV cast
down and you could see the bow wave from the ROV propagating ours across the brine
pool and it was the most beautiful thing. And I remember the first thing I felt was relief. Look at the waves. Woah. Wow. Oh my goodness. That's huge. Wow. That's awesome. Anything that goes in there doesn't move. (Indistinguishable Chatter) The CTD was the only way that we could get
samples of the water back to the surface and also measure the chemical properties
of the brine and we had to have the CTD and the ROV down at the same time because we
were using the ROV to see what was going on. And there was a lot of trepidation
because they're both tethered to the ship by cables nearly a mile
and a half beneath the ship. And there's an incredibly high chance
that they're going to get tangled and cause the loss of the ROV,
the loss of the CTD, or both. So what we did is we lowered the ROV down and rested it on the
brine because the brine is so dense. And once we got that positioned, we could give the signal visually
of when to trigger the water sample. So the first sigh of relief is when the
CTD appeared in the video coming from the ROV cause we knew then it made it
down that far without getting tangled. But then to guide it down literally centimeter
by centimeter very slowly to make this very precise point and then
actually seeing the bottle snap close with the water
inside it, it was a huge relief. It was very exciting because I don't think this
has ever been done before in such a precise way. There's a lot of life around the brine pool and even within it, and it doesn't
seem to be coincidence. It seems the organisms have learned about the brine
and they're using it to their advantage. So there were these huge armies of shrimp, which
live on the rocks looking down into the brine, and it seems that when anything
goes into the brine by accident, before the organism dies and sinks to the bottom
of the brine pool where it's inaccessible, the shrimp rush in and snatch it from the brine
surface and they're using the brine as a trap. The reason why this is so special is that
to get this sort of environment, you need hydrothermal activity. And if you're going to get
hydrothermal activity, you need plate tectonics. And if Earth is one of the rare planets
which has plate tectonics and that can produce such environments, it's conceivable
that life in the universe is very rare indeed. Perhaps we're the only ones. And if we're going to go out in the universe
and look for life elsewhere we're going to be targeting planets or moons like Europa around
Jupiter where we understand there's a hydrothermal circulation and you might have brine pools
very similar to what we're seeing right now. We nearly missed it. I mean
we were close to giving up. And it just goes to show that
if you're at the bottom of the sea and you've got fifteen minutes
left, push on. It's a privilege. Take every single minute and
every singe second you've got cause you never know what's around the corner.